

たんご 訳文 訳文の言語を選択日本語






1.extremely bad or unpleasant

ex) He suffered awful injuries in the crash.

We had awful weather.

She has an awful boss.

What an awful thing to say!

2.very great

ex)I don't know an awful lot about art, but I'm learning.

Fortunately it won't make an awful lot of difference if I don't pass the test.

It was an awful risk to take.

memo:めちゃくちゃ悪い、不快。マジひどいって感じ。普通のbadよりもうめちゃくちゃひどいってことか。例文の1つ目はすっげえ怪我してるし、2つ目は大荒れだし、3つ目もたぶんすっげえ嫌な奴なんだろうし、4つ目はなんてひどいこと言うんだ!って感じかな。とにかくひどいってことが分かった。それにめっちゃくちゃ(量とか)って意味もあるみたい。よく an awful lot ofって使い方をするみたいだなあ。


purse(n, c)

a small container for maney, usually used by a woman



lemon(n, c)

1.something that does not work

ex)Only one of his inventions turned out to be a lemon

2. a very silly person

ex)I felt such a lemon when I discovered I'd missed my appointment.




1.to make bread or other food warm, crisp(= hard enough to break), and brown by putting it near a high heat

ex) Do you want this bread toasted?

The sandwich was served on lightly toaseted ciabatta.

2. to warm yourself or part of your body

ex) He's just toasting his feet by the fire.

3. to hold up your glass and then drink as an expression if good wishes or respect

ex)We toasted the happy couple.

memo:トースト。まずは、トースターとかから推測できるようにパンとかを温めること、それから人の身体を温めるのにもtoastは使えるらしい。それから、mikanで出てきて、へ~と思ったのは3の意味。乾杯するってやつだね、Cheersってのも使うけどToast!ともいうらしい。ちなみに、乾杯するはmake a toast.


comb(n, c)

1.a flat piece of plastic, wood, or metal with a thin row of long, narrow parts along one side, used to tidy and arrange your hair

2.a soft, red, growth on a chicken's head

memo:1つ目、途中まで何のことかまったくわからなくて、最後your hairって書いてあるとこでやっとわかったww櫛、ですね。それから、とさかって意味もあるみたい。



1.to tidy your hair using a comb

ex) She combed her hair and put on some lipstick.

I've been trying to comb out(= remove using a comb) the knots in her hair.

2. to search a place or an area very carefully in order to find something

ex) The police combed the whole area for evedence.

Investigators combed through the wreckage.




to make a place or a collection of things tidy

ex)Tidy up these papers before you leave, please.

I'm tired of asking you to tidy your room up.

Have you tidied up yet, kids?

memo:場所やものを整理整頓すること、きれいにすること。例文の1つ目は出る前に紙片づけといて、かな。2つはあんたの部屋きれいにしなっていうのもう疲れたわ(何回行ってもあんたは部屋をきれいにしない)、3つ目は、みんなお片付けできたかな?って感じ。tidy oneselfで身なりをきちんとするって意味があるらしい。なるほどだから、さっきのcombの動詞をto tidy your hairという言葉で説明してたのね。


knots(n, c)

1.a join made by tying together the ends of a pieces of string, rope,cloth, etc

ex)to tie a knot

2.a tight mass, for example of hair or string

ex)Alice's hair is always full of knots and tangles.

memo:1は結び目かな。2は、髪とかひもがぐっちゃぐちゃになってる感じ。だから、combの例文でcomb out the knotsって文が出てきたのね。


tangle(n, c)

an untidy mass of things that are not in a state of order, or a state of confusion or difficulty

ex) a tangle of wires



wreckage(n, u)

a badly damaged object or the separated parts of badly damaged object

ex)Two children were trapped in the wreckage.

the wreckage of the car was scattered over the roadside.



agency(n, c)

1.a bussiness that represents one group of people when dealing with another group

ex) an advertising agency

2. the ability to take action or to choose what action to take

ex) The protest gave us a sense of agency, a sense of our own power to make a difference.

When the legal system acquitted these women on the grounds of insanity it denied their agency.




to show a particular result after a period time

ex) The operation proved a complete success.

The dispute over the song rights proved impossible to resolve.

The new treatment has proved to be a disaster.



dispute(n, c or u)

an argument or disagreement, especially an offcial one between, for example, workers and employers or two countries with a common border

ex)They have been unable to settle/resolve the dispute over working conditions.

The unions are in dispute with management over pay.

memo:論争や合意できないことなんだけど、私人同士の喧嘩ってよりは、もっと公的な立場同士での争いなんだね。国の間での領土問題とか、労働者と雇用主の間での労働争議とか。で。具体的に何で争っているかの前にはover、~をめぐるって感じかな。それから争い中なときは be in。

Count the lines further down that hold "order".

____________
Distorted molecules, calculated positions (Å), displacements from the relaxed shape (Å), forces (kcal/mol/Å, ±0.2) and work on the way back, half of force times distance (kcal/mol). Atoms in the order of the SMILES, hydrogens last

Br/C=C\c1ccncc1

atom,x (Å),y (Å),z (Å),dx (Å),dy (Å),dz (Å),Fx (kcal/mol/Å),Fy (kcal/mol/Å),Fz (kcal/mol/Å),work (kcal/mol)
Br1,-1.503,-0.585,-3.120,-0.056,-0.002,-0.086,-0.2,-20.1,32.6,1.4
C2,-1.489,-1.745,-1.506,-0.048,-0.061,0.006,36.0,51.3,14.9,2.4
C3,-0.876,-1.467,-0.311,-0.014,-0.046,0.027,-0.8,60.7,-67.6,2.3
C4,-0.102,-0.250,0.160,0.002,-0.001,0.049,-44.0,-29.3,-42.3,1.1
C5,-0.306,1.020,-0.365,0.022,-0.035,-0.035,-36.0,-6.1,-13.6,0.1
C6,0.440,2.003,0.138,-0.010,-0.080,-0.051,58.7,44.1,55.5,3.5
N7,1.419,1.885,1.121,0.002,-0.027,0.028,-17.4,7.4,-35.2,0.6
C8,1.641,0.652,1.535,0.021,-0.011,0.016,-56.5,25.4,-47.0,1.1
C9,0.864,-0.388,1.102,-0.027,0.042,0.028,13.2,-75.4,20.3,1.5
H10,-1.909,-2.680,-1.742,0.039,-0.062,-0.051,-11.1,-18.9,-2.3,-0.4
H11,-0.871,-2.233,0.357,0.060,-0.006,-0.028,-3.5,-51.2,42.0,0.5
H12,-1.119,1.342,-1.021,-0.020,0.062,0.027,9.0,-16.8,-0.7,0.6
H13,0.322,3.019,-0.164,0.038,-0.082,-0.025,-5.7,10.6,-6.8,0.5
H14,2.401,0.489,2.165,0.000,-0.043,-0.092,60.7,-9.6,56.7,2.4
H15,1.053,-1.430,1.483,-0.047,-0.014,0.016,-2.2,27.8,-6.2,0.2

Sum of the work: 17.6 kcal/mol. Energy above the relaxed shape: 17.6 kcal/mol

CC[SiH2]OCNC(C)=O

atom,x (Å),y (Å),z (Å),dx (Å),dy (Å),dz (Å),Fx (kcal/mol/Å),Fy (kcal/mol/Å),Fz (kcal/mol/Å),work (kcal/mol)
C1,-0.012,1.978,-1.398,0.000,0.000,0.000,0.7,0.0,1.0,0.0
C2,-0.835,0.827,-1.985,0.000,0.000,0.000,0.6,0.3,0.9,0.0
Si3,-2.005,0.026,-0.781,0.000,0.000,0.000,27.1,-23.7,23.7,0.0
O4,-1.134,-0.689,0.556,0.114,-0.126,-0.005,-166.3,178.0,-26.1,20.6
C5,-0.303,-1.613,0.509,0.000,0.000,0.000,92.0,-124.0,-4.5,0.0
N6,1.029,-1.170,0.233,0.000,0.000,0.000,23.9,-0.1,0.9,0.0
C7,1.790,-0.427,1.106,0.000,0.000,0.000,-4.1,-5.7,-5.6,0.0
C8,1.358,-0.433,2.549,0.000,0.000,0.000,0.0,-0.1,0.5,0.0
O9,2.769,0.177,0.713,0.000,0.000,0.000,3.1,3.3,0.3,0.0
H10,0.646,1.630,-0.602,0.000,0.000,0.000,0.0,-0.1,-0.5,0.0
H11,0.612,2.447,-2.156,0.000,0.000,0.000,-0.3,-0.2,0.0,0.0
H12,-0.659,2.748,-0.978,0.000,0.000,0.000,-0.3,0.4,-0.1,0.0
H13,-1.443,1.184,-2.823,0.000,0.000,0.000,-0.7,0.1,0.3,0.0
H14,-0.175,0.066,-2.414,0.000,0.000,0.000,-0.9,0.1,0.9,0.0
H15,-2.976,1.007,-0.269,0.000,0.000,0.000,3.1,-2.6,5.9,0.0
H16,-2.703,-1.095,-1.457,0.000,0.000,0.000,0.3,1.0,2.4,0.0
H17,-0.578,-2.342,-0.255,0.000,0.000,0.000,9.1,-13.3,-3.1,0.0
H18,-0.326,-2.103,1.478,0.000,0.000,0.000,10.8,-13.2,3.2,0.0
H19,1.297,-1.042,-0.729,0.000,0.000,0.000,1.3,-0.5,-0.3,0.0
H20,0.357,-0.013,2.647,0.000,0.000,0.000,0.2,-0.3,0.2,0.0
H21,1.339,-1.449,2.941,0.000,0.000,0.000,-0.1,0.2,0.0,0.0
H22,2.066,0.161,3.114,0.000,0.000,0.000,0.0,0.2,0.1,0.0

Sum of the work: 20.6 kcal/mol. Energy above the relaxed shape: 18.0 kcal/mol

CC#CCC(=O)/C=C\C#N

atom,x (Å),y (Å),z (Å),dx (Å),dy (Å),dz (Å),Fx (kcal/mol/Å),Fy (kcal/mol/Å),Fz (kcal/mol/Å),work (kcal/mol)
C1,-0.664,-2.115,-2.188,0.000,0.000,0.000,0.1,-0.5,1.0,0.0
C2,-0.833,-1.275,-1.006,0.000,0.000,0.000,-23.6,113.8,157.5,0.0
C3,-1.001,-0.502,0.058,-0.016,0.070,0.097,35.2,-187.4,-261.2,19.5
C4,-1.124,0.266,1.150,0.000,0.000,0.000,-12.3,62.6,88.6,0.0
C5,0.161,0.290,1.958,0.000,0.000,0.000,3.4,3.7,7.3,0.0
O6,0.184,-0.084,3.110,0.000,0.000,0.000,0.1,-0.7,-0.7,0.0
C7,1.442,0.757,1.354,0.000,0.000,0.000,-0.8,-0.2,-1.4,0.0
C8,1.626,1.554,0.291,0.000,0.000,0.000,0.3,0.1,0.7,0.0
____________

1